Smart Buildings Need Smart Grid’s Demand-Side Management to Ensure Sustainability

Imagine a city with smart buildings and smart technologies that leverage cloud-enabled, automated metering infrastructure (AMI) platforms deployed by utilities to not only remotely monitor and optimize the building’s energy usage, but also connect with the utility’s backend systems for cost-effective procurement of electricity. This is starting to happen to enable cities to not only lower their carbon footprint, but also achieve their energy sustainability goals.
=====
Enthalpies of isomers (calculated, gas phase, 298.15 K)

**C12H17N5O2 (±0.8 kcal/mol)**

| isomer | relative enthalpy (kcal/mol) |
| --- | --- |
| NC[C@@H]1NC[C@@H](/C=N\O)C[C@H]1C(=O)c1cncnc1 | 9.7 |
| CC(=O)C[C@@]1(CCc2nn[nH]n2)CCCO[C@H]1C#N | 0.0 |

**C11H10O3S (±0.7 kcal/mol)**

| isomer | relative enthalpy (kcal/mol) |
| --- | --- |
| C#Cc1ccc(S(C)(=O)=O)cc1C(C)=O | 46.5 |
| C#Cc1cc(C(C)=O)cc(S(C)(=O)=O)c1 | 43.5 |
| C=Cc1ccc2cc(S(C)(=O)=O)oc2c1 | 28.7 |
| CS(=O)(=O)c1cocc1-c1ccccc1 | 21.4 |
| CS(=O)(=O)c1ccc(-c2ccccc2)o1 | 20.9 |
| CS(=O)(=O)c1cccc(-c2ccco2)c1 | 17.5 |
| CS(=O)(=O)c1ccc(-c2ccco2)cc1 | 17.4 |
| COC(=O)c1cc2ccc(SC)cc2o1 | 2.6 |
| CSc1ccc2cc(OC(C)=O)oc2c1 | 1.9 |
| CSc1cc2ccc(OC(C)=O)cc2o1 | 1.6 |
| COC(=O)c1ccc2cc(SC)oc2c1 | 0.1 |
| CS(=O)(=O)c1cccc2c(O)cccc12 | 0.0 |

**C14H21BrN2O3S (±0.3 kcal/mol)**

| isomer | relative enthalpy (kcal/mol) |
| --- | --- |
| CCO[C@@H]1COCC[C@H]1OC[C@]1(C)c2nnsc2C[C@@H]1Br | 4.7 |
| CCO[C@@H]1COCC[C@@H]1OC[C@]1(C)c2nnsc2C[C@@H]1Br | 1.1 |
| CCO[C@@H]1COCC[C@H]1OC[C@@]1(C)c2nnsc2C[C@@H]1Br | 0.5 |
| CCO[C@@H]1COCC[C@H]1OC[C@@]1(C)c2nnsc2C[C@H]1Br | 0.0 |

**C8H12F2OS (±0.5 kcal/mol)**

| isomer | relative enthalpy (kcal/mol) |
| --- | --- |
| C=C[C@@H](OC/C=C/C(F)F)SC | 37.5 |
| C=C[C@@H](S/C=C/CCO)C(F)F | 29.6 |
| FC(F)COC(=S)CC1CCC1 | 24.2 |
| FC(F)CC(=S)OCC1CCC1 | 22.2 |
| C=C(SC)C(F)(F)[C@@H]1CCOC1 | 18.5 |
| O=C(CC(F)F)SCC1CCC1 | 9.0 |
| O=C(CC1CCC1)SCC(F)F | 9.0 |
| O=C[C@@H]1C[C@@H](C(F)F)CCCS1 | 0.0 |
=====
Utilities, including rural electric cooperatives, have been implementing smart meters and advanced metering infrastructure (AMI) solutions as part of an overall effort to modernize the nation’s power grid and to make it smarter. The smart grid has many benefits both for consumers and for utilities. It enhances the interaction between the different systems that constitute the grid and establishes connectivity and two-way communication between the smart meters and the AMI head-end system. From a utilities standpoint, this reduces operating costs by enabling remote meter reading, remote connect/disconnect, etc., in addition to providing customers critical data such as outage alerts, event notification, usage data, time-of-use pricing and more.
The smart grid provides badly needed upgrades to the power transmission and distribution infrastructure for supporting increasing demand and decreasing the possibility of transmission congestion and blackouts, and also spikes and surges. Though the smart grid has many self-healing techniques built into it, it also helps utilities to manage their assets efficiently via real-time remote troubleshooting thus ensuring lesser truck rolls to problem location for problem diagnosis and reducing service restoration time. It also helps with distribution load management, thus reducing the need for additional generation and transmission capacity to meet increasing demand during peak periods. The key benefit for customers has undoubtedly been better understanding of their energy usage and ability to participate in energy efficiency programs. From an energy consumer standpoint, the smart grid lowers energy costs and gives the customer or the consumer more control over energy choices and spending by providing near real-time information on energy consumption for enabling reduction in consumption during peak periods.
The smart grid relies on IT and operational technology (OT) convergence. It relies on communications and control to coordinate the actions of intelligent devices like smart meters and other business and operations support systems (BSS/OSS) for optimizing system performance and improving power transmission and distribution. For seamless integration to happen, this requires not just APIs, but a platform that can support data gathering and analytics. And the AMI platform, which includes key systems like the Meter Data Management System (MDMS), is the information integration hub that works in conjunction with the demand response management system (DRMS) to manage the load, reduce peak power demand, and also to give end users more control over their energy usage. While the smart grid provides consumers the ability to make better informed decisions about their energy consumption, it is important for customers—primarily building owners and managers—to utilize demand-side management capabilities like intelligent Demand Response (DR) and Dynamic Load Control (DLC) prudently. In many ways, this is a paradigm shift in the operating model of utilities that have for over a century operated deterministically by balancing supply-side and demand-side resources. To do this, building managers must optimize systems and facilities through systematic monitoring and optimization of performance of different building systems and equipment such as HVAC, water heater, etc., and change energy consumption patterns of tenants by showing them their usage pattern visually with a dashboard. To retrieve historical and real-time data, the Building Energy Management System (BEMS) must be integrated with the AMI infrastructure for better managing costs.
Demand response empowers consumers of electricity. Modern DRMS solutions deployed by utilities have the ability to integrate the meter data management system (MDMS) with back-end, BSS/OSS, but also the BEMS through bi-directional communications for conditioning the load and executing DR events for reducing the demand. Building managers can monitor the energy usage in near real-time and determine peak demand periods to negotiate time-based rates such as time-of-use pricing and critical peak rebates. In addition to offering financial incentives, integrating the BEMS with the AMI infrastructure also automates load control that enables either real-time or predetermined load reduction to occur when a DR event is triggered. This can further help to intelligently operate heavy users of electricity like HVAC equipment and water heaters during periods of peak demand. It is this ability to dynamically control the load that has made demand response effective, since the intelligent edge systems are now able to dynamically respond to signals demanding load reduction. That in turn considerably reduces the overburdening of the grid.
Buildings are becoming greener and smarter today and are becoming increasingly networked with their utility company. Going forward, they will play a key role in contributing to the sustainability goal of the energy-smart cities they are part of, as sensor-equipped, energy consuming devices, such as HVAC, lighting, refrigeration, etc. that are integrated with the BEMS, dynamically interact with the grid as it evolves and becomes even more smarter. This evolution will also considerably lower energy costs, while improving grid reliability for developing the next generation of smarter cities.